Oregon's route to the Fiesta Bowl
I know all Ducks fans would love to see Oregon in the Fiesta Bowl this year, due to some circumstances and politics I don't like the chances of that occuring however I will keep hope alive. I thought I woould take a look at Oregon's shot and some of the scenarios needed for a New Years Fiesta in Arizona for the Ducks. This of course is under the most important assumption out there, that Oregon wins it's next three games. In addition I would cheer for USC and Texas to win out, there is no way that any other Big 12 team can earn a BCS bid unless they can somehow beat Texas in the Big 12 championship game. Looking at the jokers in the North that is very unlikely. USC's ranking is Oregon's #1 SOS help so a USC loss would hurt Oregon immensely particularly if it was to a undefeated UCLA squad. Again the key is trying to eliminate as many 1 loss teams from the landscape. Undefeated BCS conference teams are mortal locks for the BCS. There are five reamining but at most only 4 could finish the season undefeated as Georgia and Alabama would match up in a hyopthetical SEC Conference championship game.
This week's team to cheer for are the following:
UNC over Miami
Illinois over Wisconsin
Nebraska over Oklahoma
Utah State over Alabma (when pigs fly . . .)
Florida over Georgia
USC over WSU
Maryland over Florida State
Purdue over Penn State
Next comes a data listing. The article continues afterwards.
____________
# Crystal structures (calculated, machine-learned potential, ±0.03 eV per atom)

Na3LaTaSi2PO12
Space group P1 (No. 1), 40 atoms in the conventional cell
Cell: a = 8.953 Å, b = 8.985 Å, c = 9.067 Å, α = 90.29 °, β = 118.68 °, γ = 118.93 °
Na ×1; neighbours 4 O at 2.24–2.36 Å
Na ×1; neighbours 5 O at 2.22–2.97 Å
Na ×1; neighbours 7 O at 2.27–2.84 Å
Na ×1; neighbours 7 O at 2.33–2.78 Å
Na ×1; neighbours 8 O at 2.37–2.92 Å
Na ×1; neighbours 7 O at 2.19–2.97 Å
La ×1; neighbours 7 O at 2.23–3.38 Å
La ×1; neighbours 7 O at 2.23–3.14 Å
Ta ×1; neighbours 6 O at 1.95–2.02 Å
Ta ×1; neighbours 6 O at 1.92–2.06 Å
Si ×1; neighbours 4 O at 1.58–1.68 Å
Si ×1; neighbours 4 O at 1.59–1.68 Å
Si ×1; neighbours 4 O at 1.58–1.71 Å
Si ×1; neighbours 4 O at 1.58–1.68 Å
P ×1; neighbours 4 O at 1.50–1.58 Å
P ×1; neighbours 4 O at 1.49–1.58 Å
O ×1; neighbours 1 P at 1.51 Å, 1 Na at 2.41 Å, 1 La at 2.47 Å
O ×1; neighbours 1 Si at 1.58 Å, 1 La at 2.25 Å, 2 Na at 2.44–2.53 Å
O ×1; neighbours 1 Si at 1.59 Å, 1 La at 2.23 Å, 1 Na at 2.29 Å
O ×1; neighbours 1 Si at 1.58 Å, 1 La at 2.23 Å, 2 Na at 2.33–2.92 Å
O ×1; neighbours 1 P at 1.49 Å, 1 Na at 2.37 Å, 1 La at 2.40 Å
O ×1; neighbours 1 Si at 1.61 Å, 2 Na at 2.34–2.39 Å, 1 La at 2.53 Å
O ×1; neighbours 1 Si at 1.66 Å, 1 Ta at 1.95 Å, 1 La at 3.14 Å
O ×1; neighbours 1 Si at 1.71 Å, 1 Ta at 1.96 Å, 2 Na at 2.78–2.97 Å
O ×1; neighbours 1 P at 1.58 Å, 1 Ta at 2.01 Å, 1 Na at 2.34 Å
O ×1; neighbours 1 Si at 1.68 Å, 1 Ta at 1.99 Å, 2 Na at 2.37–2.62 Å
O ×1; neighbours 1 Si at 1.68 Å, 1 Ta at 1.92 Å, 1 Na at 2.84 Å
O ×1; neighbours 1 P at 1.58 Å, 1 Ta at 2.01 Å, 1 Na at 2.62 Å, 1 La at 3.38 Å
O ×1; neighbours 1 Si at 1.58 Å, 2 Na at 2.19–2.41 Å, 1 La at 2.55 Å
O ×1; neighbours 1 Si at 1.60 Å, 2 Na at 2.36–2.62 Å, 1 La at 2.37 Å
O ×1; neighbours 1 P at 1.50 Å, 1 Na at 2.37 Å, 1 La at 2.43 Å
O ×1; neighbours 1 Si at 1.59 Å, 1 La at 2.33 Å, 2 Na at 2.36–2.53 Å
O ×1; neighbours 1 Si at 1.61 Å, 3 Na at 2.28–2.42 Å, 1 La at 2.52 Å
O ×1; neighbours 1 P at 1.50 Å, 1 Na at 2.27 Å, 1 La at 2.46 Å
O ×1; neighbours 1 P at 1.55 Å, 1 Ta at 2.02 Å, 1 Na at 2.38 Å
O ×1; neighbours 1 Si at 1.66 Å, 1 Ta at 2.01 Å, 2 Na at 2.32–2.56 Å
O ×1; neighbours 1 Si at 1.64 Å, 1 Ta at 2.00 Å, 2 Na at 2.24–2.78 Å
O ×1; neighbours 1 Si at 1.67 Å, 1 Ta at 2.05 Å, 2 Na at 2.22–2.44 Å
O ×1; neighbours 1 P at 1.58 Å, 1 Ta at 2.06 Å, 3 Na at 2.40–2.97 Å
O ×1; neighbours 1 Si at 1.68 Å, 1 Ta at 1.97 Å, 1 Na at 2.43 Å
Volume 266.3 Å³ per formula unit, formation energy -58.11 eV per formula unit

---

Na7La2Ta2Si5PO24
Space group P1 (No. 1), 123 atoms in the conventional cell
Cell: a = 9.027 Å, b = 9.055 Å, c = 22.154 Å, α = 88.97 °, β = 89.77 °, γ = 60.46 °
Na: neighbours 5 to 9 O at 2.18–3.04 Å
La: neighbours 8 to 9 O at 2.25–3.30 Å
Ta: neighbours 6 to 7 O at 1.92–2.19 Å
Si: neighbours 4 O at 1.55–1.73 Å
P: neighbours 4 O at 1.49–1.59 Å
O: neighbours 0 to 1 Si at 1.55–1.73 Å, 0 to 3 Na at 2.18–3.04 Å, 0 to 2 La at 2.25–3.30 Å, 0 to 1 Ta at 1.92–2.19 Å, 0 to 1 P at 1.49–1.59 Å
Volume 525.0 Å³ per formula unit, formation energy -119.77 eV per formula unit

---

Na3LaTaSi2PO12
Space group Cc (No. 9), 240 atoms in the conventional cell
Cell: a = 15.804 Å, b = 26.754 Å, c = 9.113 Å, β = 125.09 °
Na ×4; neighbours 4 O at 2.24–2.85 Å
Na ×4; neighbours 6 O at 2.26–3.02 Å
Na ×4; neighbours 4 O at 2.23–2.37 Å
Na ×4; neighbours 5 O at 2.21–2.71 Å
Na ×4; neighbours 7 O at 2.31–2.77 Å
Na ×4; neighbours 7 O at 2.40–2.92 Å
Na ×4; neighbours 6 O at 2.19–2.71 Å
____________
Florida over Georgia (if Georgia wins on saturday however it may be better for Oregon if the Dawgs win out and hope that at least one other team beats Alabama besides Georgia. The same scenario could be used for Alabama as well. Zero losses or two or more losses is the key number we are looking for)
Oregon State over Arizona
Stanford over UCLA (game of the week for the Ducks, UCLA needs to get another loss for helping Oregon's Fiesta and even Holiday Bowl chances)
Texas over Oklahoma State
North Texas over LSU
Montana over Portland State
Fresno State over Hawaii (very key for Oregon to have Fresno win out except for their matchup against USC as they will be most likely Oregon's 2nd highest rated opponent this year)
Arizona State over Washington
A key for Oregon would be a third loss by Notre Dame, ideally this would be against Stanford however realistically I only see Tennesse with a shot of beating the Irish. Right now I would show the following teams as making the BCS (note currently Notre Dame is ranked 15th which is not BCS eligible for an at large bid but I believe they are the most likely 2 loss team to get an at large bid due to name recognition and following)
My prediction right now for the 8 BCS bids and matchups are below:
Pac 10 - USC
Big 10 - Penn State
Big East - West Virginia
ACC - Va Tech
Big 12 - Texas
SEC- Alabama
At large Georgia and Notre Dame
The Bowl matchups would be
Rose - USC vs Texas
Orange - Va Tech vs Alabama
Sugar - Georgia vs West Virginia
Fiesta - Penn State vs Notre Dame
At large - Georgia and Notre Dame
this scenario would leave a likely 10-1 UCLA team in San Diego with a Holiday Bowl bid and a 10-1 Oregon stuck in El Paso for the Sun Bowl.
2017: Ranking Every NFL Quarterback 1-32
7 years ago